July 1958 Radio-Electronics
[Table of Contents]
Wax nostalgic about and learn from the history of early electronics.
See articles from Radio-Electronics,
published 1930-1988. All copyrights hereby acknowledged.
Long distance communications
(DX) thrives on ionized atmosphere. It causes boundary layers at various altitudes
that function as reflecting surfaces and thereby facilitate the "bouncing" of radio
waves off the sky so that they bend around the curvature of the Earth. Early sounding
rocket experiments verified that indeed ionized layers of atmosphere did exist as
suspected based on theories of aurora activity during periods that correlated with
observed solar flare activity. Intense solar flare periods are associated with large
numbers of sun spots, since coronal mass ejections (CMEs) are produced which supply
enormous amounts of electrons traveling at high speed earthward. CME matter of course
shoots in all directions, but only those moving in the direction of the Earth matter
to us. Amateur and professional, as well as military and academic communications
practitioners learned to exploit not only the fairly regular diurnal ionization
of the upper atmosphere for DX operation, but also learned to use the ionized trails
left by meteors passing through the sky for temporary long distance paths not possible
with predictable scenarios. In fact, many contests have been won based on a lucky
meteor "burst" that opened a communications channel just long enough to make official
contact with another operator somewhere in a distant land. It might not sound like
such a big deal today where you can talk to someone anywhere in the world on a standard
telephone or via the Internet using VoIP, but there was a time when it was magic.
To many Hams, it still is magic.
RF Cafe visitor Denny Condron (Tracking
Down a Mystery Signal) is an avid meteor detector and posted a link to
this article on the
Google group.
See also Meteor Detection by Amateur Radio, July 1947 QST
Communications via Meteor Bursts
Meteors and modern techniques combine to give longer-range two-way) communications
in the 30-100-mc band
By G. Franklin Montgomery

Fig. 1 - Sketch of typical meteor-burst signals shows amplitude
and duration of received information.
During the early Forties, when the FM broadcast service was operating in its
old band at 42 to 50 mc, Federal Communications Commission monitoring engineers
discovered a strange effect. Short bursts of signal were received occasionally from
FM stations as far as 1,370 miles away. This distance was much greater than the
100 miles or so considered maximum line-of-sight. The signal bursts were brief,
usually lasting for less than a second. They showed none of the characteristics
associated with known abnormal propagation such as ionospheric sporadic-E transmission
or atmospheric bending.
After a careful study, E. W. Allen, Jr.1 identified the bursts with
individual meteors, the small outer-space particles of matter that plunge into the
atmosphere by the billions each day. This intermittent vhf propagation over intermediate
distances has led to some unusual developments.
Meteor bursts are signal reflections from the atmospheric ionization that these
high-speed particles produce. Ranging in size from almost microscopic grains to
an occasional mass of rock or iron weighing several tons, meteors enter the atmosphere
at velocities as great as 40 miles per second. At an altitude of about 60 miles,
their friction with the thin atmosphere produces temperatures high enough to melt
vaporize the meteor anti to split molecules of the air into ions and free electrons.
In the meteor's wake, a miniature ionosphere is formed in the shape of a slender,
slowly expanding cylinder, perhaps several miles in length. The ions and electrons
produced by this process eventually recombine to form neutral gas molecules, but
it may take many seconds for them to do so.
Early Experiments

Fig. 2 - Message capacity plotted against bandwidth or transmission
After the war, to study meteor behavior, a number of experimenters began measuring
radio reflections from meteor trails with vhf radar equipment. About 1950, the idea
occurred almost simultaneously to several engineers that meteors might provide useful
radio communication from one point to another. Shortly thereafter, groups at the
Defence Research Telecommunications Establishment (Canada), the National Bureau
of Standards, the Stanford Research Institute and RCA Laboratories began work to
develop regular communication by this means.2 Amateurs in the US also
began work with similar techniques.3
Suppose we have two stations, A and B, about 1,000 miles apart. Each station
has a transmitter and receiver with antennas beamed toward a patch of sky (about
60 miles up) that can be seen from both stations. Each transmitter radiates a carrier
wave continuously. Receiver A is tuned to transmitter B, receiver B to transmitter
A. (Transmitter frequencies must differ slightly so transmitter A will not interfere
with receiver A, nor transmitter B with receiver B.) Ordinarily, each station receives
only a very weak signal or none at all. But from time to time, a meteor will pass
through the part of the atmosphere included in the antenna beams of both stations.
As it does so, it produces a trail of ionization. If this trail is oriented properly
with respect to the stations, both will receive a signal burst that may last from
less than 1/10 second to many seconds before it fades into the background noise.
Fig. 1 shows the kind of variation that is typical of separate meteor bursts.
In addition to the main outlines of an abrupt rise and slow decay in signal amplitude,
subsidiary fading is often observed on some bursts. The fading is attributed to
breakup of the trail by high-altitude atmospheric winds.
Speeded-up Transmission
Stations A and B can communicate with each other during these brief intervals.
With ordinary equipment, however, communication is difficult or impossible with
the signal lasting for so short a time. Modern information-handling techniques now
come into play. If A is to send a message to B, the message can be stored at A in
record form - on magnetic drums or tape, for example. When a signal burst occurs
at A, the recorded message is played back at high speed and modulates A's transmitter.
The same high-speed message at the output of B's receiver is recorded at B. Subsequently,
when the signal burst has passed, B's record is played back at normal speed so that
the message can be understood.

Interior of trailer. Two racks to the rear contain
receiving and control equipment. Two central racks are magnetic tape storage, record
and play. back units for transmitting and receiving. Tape is stored in vertical
perforated metal tanks. Foremost rack contains monitoring equipment.
This general procedure is the basis for burst communication. Storing in-formation
at normal speed, playback and transmission at high speed, reception and recording
at high speed, and playback at normal speed are common to all systems now in development.
Teletypewriter, voice and even facsimile modulation have been used successfully
in meteor-burst experiments. Usually the goal is two-way communication, with both
stations transmitting and receiving different messages simultaneously, using the
same signal burst. This end has already been achieved with teletypewriter messages
sent at up to 40 times the normal speed of 60 words per minute.
In addition to the recording equipment, control circuits are required at each
station to perform certain functions automatically. When a burst is received, there
must be a threshold device to judge whether the signal amplitude of the burst is
large enough to warrant starting transmission. If it is, the high-speed record and
playback units must be signaled to start. When the received burst amplitude falls
below a preset threshold, these units must be stopped, and so on. In a two-way system,
it is almost certain that the received signals at both stations will not behave
in exactly the same manner. A code of check signals is often sent around the loop
from one station to the other and back before starting transmission from either.
This procedure may sound like a waste of precious transmitting time, but it is done
within a few milliseconds and greatly reduces the possibility of transmission errors.
Fundamental to any communication system is the signal-to-noise ratio at the receiver
while the message is in progress. If the message is sent more rapidly than normal,
the receiver bandwidth must be increased to avoid message distortion. An increased
receiver bandwidth admits more noise, which in itself may distort the message. In
conventional systems where communication is continuous, a compromise must therefore
be made between speed of transmission and degradation of the received signal-to-noise
Long or Short; Large or Small?
In a meteor-burst system, where communication is intermittent, this compromise
has unique consequences. The signal bursts in such a system vary widely in amplitude
and duration. A few bursts have very large peak amplitudes; many more have small
amplitudes. A particular burst of any amplitude may be short, or it may last for
a relatively long time. The bursts can be predicted only statistically. Whether
the next burst will be large or small and exactly when it will occur are both matters
of chance.

Experimental meteor-burst communication station. Four Yagi antennas
are arranged in double arrays for transmitting and receiving. Radio and terminal
equipment are housed in trailer to the rear.
Now, in setting up a system, we may choose to operate only with the few bursts
of large amplitude and transmit at high speed. Alternatively, we may use the many
bursts of smaller amplitude, as well as the large ones, and transmit slowly.
The striking feature of meteor-burst statistics is that it pays to use only the
large bursts. The price that must be paid for using them effectively is transmission
speed and bandwidth. In addition, a longer wait is required between transmissions,
although this waiting period may be unimportant in some applications.
The faster we are prepared to transmit and record during a burst, and the fewer
bursts we use, the greater the message capacity of the system. (A convenient measure
of message capacity is the total length of message that can be sent over the system
in a period of time long enough to include a large number of bursts.) Fig. 2
illustrates this dependence. Relative message capacity and relative bandwidth or
transmission speed are plotted using logarithmic scales. The capacity is not directly
proportional to the bandwidth but increases more slowly. In a typical case, it is
proportional to the bandwidth or speed raised to about the 0.4 power.
Courtesy National Bureau of Standards Courtesy National Bureau of Standards
The choice of operating parameters for a meteor-burst system is made more difficult
by the erratic nature of the bursts. Their random occurrence and amplitudes would
not be particularly troublesome if we could depend upon known average occurrence
rates and average amplitudes. But we cannot.
We do know that a typical system of moderate power may operate with four or five
1-second bursts per minute on the average. Throughout the day, however, the actual
number of bursts per minute change from a high rate in the pre-dawn hours to a low
rate at sunset. The total number of bursts varies from day to day.
At any given time, there is a best section of sky toward which the antenna beams
should be pointed to intercept the greatest number of useful trails. The position
of this best section also changes throughout the day and probably with the seasons.
All these meteor-burst characteristics have been measured extensively, but they
must be known even more exactly to achieve the best communication performance.
Forward-Scatter Competition
In one sense, meteor-burst systems4 are competitors with ionospheric
forward-scatter systems. Both provide communication over the same distances in the
same part of the vhf spectrum, roughly 30-100 mc. However, meteor-burst systems
may be able to use higher frequencies than are profitable for ionospheric scatter.

Believed to be the only commercially available recording of the
radio signals from Sputnik I and II and Explorer I, II and III, Voices of the Satellites
is the work of Professor Thomas A. Benham of Haverford College, Haverford, Pennsylvania.
The signals were recorded with a specially built convertor-amplifier. Professor
Benham, who is totally blind, also produces a nonprofit science magazine on tape,
Science for the Blind, which issues 400 recordings per month. His satellite recording,
available on a 5-inch tape reel or 10-inch LP record, is distributed by Taben Recordings,
Box G-224, Ardmore, Pa, ($3.95)
One distinct advantage of meteor bursts is the lower power require. Most experimental
work has been done with transmitter powers from 100 watts to a few kilowatts. Operational
scatter systems usually require tens of kilowatts and high-gain antennas. While
high-gain antennas are certainly useful for meteor-burst work, satisfactory results
have been obtained with simple Yagis of moderate gain. The principal disadvantage,
of course, is the complex message-handling equipment needed at the terminals. Perhaps
this disadvantage will seem less severe after more experience with these devices.
Voice of the Satellites
The high frequencies (3 to 30 mc), which we depend on for both intermediate-
and long-distance communication, have been badly crowded for many years. During
ionospheric storms, high-frequency communication is often unreliable. Even so, there
is little hope that future technical improvements will provide space for all of
the services that would like to use this part of the spectrum. The situation is
rather like an overcrowded bus with more riders than seats. Those standing must
either ride uncomfortably until someone abandons a seat, or give up the idea of
riding altogether. Meteor-burst communication, it is hoped, will provide a larger
bus. The hope is bright enough that much effort is being spent on its development.
1 E. W. Allen, Jr., "Reflections of Very-High-Frequency Radio Waves from
Meteoric Ionization," Proceedings of the IRE, Vol. 36, No.3, pages 346-352; March,
2 Meteor-burst Communication Papers, Proceedings of the pages IRE, Vol.
45, No. 12 pages 1642-1736; December, 1957.
3 "ARRL Merit Award for 1955 Goes to W4HHK and W2UK," QST, Vol. 40, No.
10, page 62; October, 1956.
4 Scatter Propagation Issue, Proceedings of the IRE, Vol. 43, No. 10, pages 1173-1526;
October, 1955.
Posted June 10, 2021 (updated from original post on 5/6/2014)

Task.
Repeat everything further on word for word.

Data.
+++
Calculated bond lengths and angles (isolated molecules, atoms numbered as in the SMILES, hydrogens last)

N#Cc1n[nH]c(OC(=O)[C@]23CSCS[C@H]2c2ccccc2CN3)n1

bond: length (Å)
N1#C2: 1.156
C2-C3: 1.430
C3:N4: 1.322
N4:N5: 1.349
N5:C6: 1.344
C6-O7: 1.350
O7-C8: 1.375
C8=O9: 1.198
C8-C10: 1.534
C10-C11: 1.538
C11-S12: 1.797
S12-C13: 1.827
C13-S14: 1.805
S14-C15: 1.816
C15-C16: 1.508
C16:C17: 1.398
C17:C18: 1.384
C18:C19: 1.394
C19:C20: 1.385
C20:C21: 1.396
C21-C22: 1.502
C22-N23: 1.455
C6:N24: 1.308
N24:C3: 1.362
C15-C10: 1.538
C21:C16: 1.393
N23-C10: 1.449

angle: value (degrees)
N1-C2-C3: 179.5
C2-C3-N4: 121.5
C2-C3-N24: 122.6
N4-C3-N24: 115.9
C3-N4-N5: 101.7
N4-N5-C6: 109.5
N5-C6-O7: 126.9
N5-C6-N24: 111.6
O7-C6-N24: 121.5
C6-O7-C8: 120.7
O7-C8-O9: 123.0
O7-C8-C10: 109.3
O9-C8-C10: 127.8
C8-C10-C11: 108.6

N#Cc1nnc(C(N)=O)c2c1[C@H](O[C@](F)(Cl)[N+](=O)[O-])[C@@](Cl)(NN)O2

bond: length (Å)
N1#C2: 1.157
C2-C3: 1.438
C3:N4: 1.344
N4:N5: 1.318
N5:C6: 1.337
C6-C7: 1.502
C7-N8: 1.347
C7=O9: 1.216
C6:C10: 1.395
C10:C11: 1.379
C11-C12: 1.493
C12-O13: 1.420
O13-C14: 1.353
C14-F15: 1.315
C14-Cl16: 1.756
C14-N17: 1.557
N17=O18: 1.219
N17-O19: 1.205
C12-C20: 1.567
C20-Cl21: 1.760
C20-N22: 1.419
N22-N23: 1.422
C20-O24: 1.455
C11:C3: 1.384
O24-C10: 1.338

angle: value (degrees)
N1-C2-C3: 178.1
C2-C3-N4: 115.7
C2-C3-C11: 121.9
N4-C3-C11: 122.4
C3-N4-N5: 118.7
N4-N5-C6: 122.8
N5-C6-C7: 117.2
N5-C6-C10: 119.9
C7-C6-C10: 123.0
C6-C7-N8: 114.0
C6-C7-O9: 120.8
N8-C7-O9: 125.2
C6-C10-C11: 118.4
C6-C10-O24: 127.5

c1ncc2c(n1)CC2

bond: length (Å)
C1:N2: 1.334
N2:C3: 1.347
C3:C4: 1.376
C4:C5: 1.387
C5:N6: 1.320
C5-C7: 1.513
C7-C8: 1.579
N6:C1: 1.348
C8-C4: 1.519

angle: value (degrees)
N2-C1-N6: 128.4
C1-N2-C3: 118.4
N2-C3-C4: 118.0
C3-C4-C5: 117.8
C3-C4-C8: 149.3
C5-C4-C8: 93.0
C4-C5-N6: 126.4
C4-C5-C7: 94.3
N6-C5-C7: 139.3
C5-N6-C1: 110.9
C5-C7-C8: 86.0
C7-C8-C4: 86.7

CN[C@H]1c2csnc2C[C@H](C[C@@H](O)C#N)[C@@H]1S(C)(=O)=O

bond: length (Å)
C1-N2: 1.460
N2-C3: 1.463
C3-C4: 1.509
C4:C5: 1.373
C5:S6: 1.696
S6:N7: 1.641
N7:C8: 1.320
C8-C9: 1.498
C9-C10: 1.530
C10-C11: 1.535
C11-C12: 1.528
C12-O13: 1.405
C12-C14: 1.481
C14#N15: 1.156
C10-C16: 1.533
C16-S17: 1.815
S17-C18: 1.760
S17=O19: 1.437
S17=O20: 1.443
C16-C3: 1.533
C8:C4: 1.423

angle: value (degrees)
C1-N2-C3: 113.9
N2-C3-C4: 114.3
N2-C3-C16: 110.2
C4-C3-C16: 109.1
C3-C4-C5: 126.8
C3-C4-C8: 123.5
C5-C4-C8: 109.6
C4-C5-S6: 109.1
C5-S6-N7: 95.7
S6-N7-C8: 109.2
N7-C8-C9: 121.1
N7-C8-C4: 116.3
C9-C8-C4: 122.5
C8-C9-C10: 111.2

COC(=O)c1c(C(C)=O)cc2nc(NN)sc2c1B(O)O

bond: length (Å)
C1-O2: 1.435
O2-C3: 1.329
C3=O4: 1.212
C3-C5: 1.498
C5:C6: 1.411
C6-C7: 1.494
C7-C8: 1.508
C7=O9: 1.215
C6:C10: 1.388
C10:C11: 1.389
C11:N12: 1.383
N12:C13: 1.297
C13-N14: 1.365
N14-N15: 1.410
C13:S16: 1.752
S16:C17: 1.745
C17:C18: 1.406
C18-B19: 1.584
B19-O20: 1.367
B19-O21: 1.348
C18:C5: 1.403
C17:C11: 1.406

angle: value (degrees)
C1-O2-C3: 114.4
O2-C3-O4: 123.4
O2-C3-C5: 111.3
O4-C3-C5: 125.1
C3-C5-C6: 118.3
C3-C5-C18: 119.5
C6-C5-C18: 122.1
C5-C6-C7: 120.2
C5-C6-C10: 120.1
C7-C6-C10: 119.5
C6-C7-C8: 118.5
C6-C7-O9: 120.7
C8-C7-O9: 120.8
C6-C10-C11: 119.7

CS[C@]1(CCO)C[C@H](CCn2cccn2)CCN1

bond: length (Å)
C1-S2: 1.804
S2-C3: 1.830
C3-C4: 1.534
C4-C5: 1.523
C5-O6: 1.415
C3-C7: 1.535
C7-C8: 1.531
C8-C9: 1.530
C9-C10: 1.522
C10-N11: 1.448
N11:C12: 1.351
C12:C13: 1.379
C13:C14: 1.405
C14:N15: 1.332
C8-C16: 1.529
C16-C17: 1.524
C17-N18: 1.466
N18-C3: 1.467
N15:N11: 1.342

angle: value (degrees)
C1-S2-C3: 101.9
S2-C3-C4: 112.4
+++

Answer.
Calculated bond lengths and angles (isolated molecules, atoms numbered as in the SMILES, hydrogens last)

N#Cc1n[nH]c(OC(=O)[C@]23CSCS[C@H]2c2ccccc2CN3)n1

bond: length (Å)
N1#C2: 1.156
C2-C3: 1.430
C3:N4: 1.322
N4:N5: 1.349
N5:C6: 1.344
C6-O7: 1.350
O7-C8: 1.375
C8=O9: 1.198
C8-C10: 1.534
C10-C11: 1.538
C11-S12: 1.797
S12-C13: 1.827
C13-S14: 1.805
S14-C15: 1.816
C15-C16: 1.508
C16:C17: 1.398
C17:C18: 1.384
C18:C19: 1.394
C19:C20: 1.385
C20:C21: 1.396
C21-C22: 1.502
C22-N23: 1.455
C6:N24: 1.308
N24:C3: 1.362
C15-C10: 1.538
C21:C16: 1.393
N23-C10: 1.449

angle: value (degrees)
N1-C2-C3: 179.5
C2-C3-N4: 121.5
C2-C3-N24: 122.6
N4-C3-N24: 115.9
C3-N4-N5: 101.7
N4-N5-C6: 109.5
N5-C6-O7: 126.9
N5-C6-N24: 111.6
O7-C6-N24: 121.5
C6-O7-C8: 120.7
O7-C8-O9: 123.0
O7-C8-C10: 109.3
O9-C8-C10: 127.8
C8-C10-C11: 108.6

N#Cc1nnc(C(N)=O)c2c1[C@H](O[C@](F)(Cl)[N+](=O)[O-])[C@@](Cl)(NN)O2

bond: length (Å)
N1#C2: 1.157
C2-C3: 1.438
C3:N4: 1.344
N4:N5: 1.318
N5:C6: 1.337
C6-C7: 1.502
C7-N8: 1.347
C7=O9: 1.216
C6:C10: 1.395
C10:C11: 1.379
C11-C12: 1.493
C12-O13: 1.420
O13-C14: 1.353
C14-F15: 1.315
C14-Cl16: 1.756
C14-N17: 1.557
N17=O18: 1.219
N17-O19: 1.205
C12-C20: 1.567
C20-Cl21: 1.760
C20-N22: 1.419
N22-N23: 1.422
C20-O24: 1.455
C11:C3: 1.384
O24-C10: 1.338

angle: value (degrees)
N1-C2-C3: 178.1
C2-C3-N4: 115.7
C2-C3-C11: 121.9
N4-C3-C11: 122.4
C3-N4-N5: 118.7
N4-N5-C6: 122.8
N5-C6-C7: 117.2
N5-C6-C10: 119.9
C7-C6-C10: 123.0
C6-C7-N8: 114.0
C6-C7-O9: 120.8
N8-C7-O9: 125.2
C6-C10-C11: 118.4
C6-C10-O24: 127.5

c1ncc2c(n1)CC2

bond: length (Å)
C1:N2: 1.334
N2:C3: 1.347
C3:C4: 1.376
C4:C5: 1.387
C5:N6: 1.320
C5-C7: 1.513
C7-C8: 1.579
N6:C1: 1.348
C8-C4: 1.519

angle: value (degrees)
N2-C1-N6: 128.4
C1-N2-C3: 118.4
N2-C3-C4: 118.0
C3-C4-C5: 117.8
C3-C4-C8: 149.3
C5-C4-C8: 93.0
C4-C5-N6: 126.4
C4-C5-C7: 94.3
N6-C5-C7: 139.3
C5-N6-C1: 110.9
C5-C7-C8: 86.0
C7-C8-C4: 86.7

CN[C@H]1c2csnc2C[C@H](C[C@@H](O)C#N)[C@@H]1S(C)(=O)=O

bond: length (Å)
C1-N2: 1.460
N2-C3: 1.463
C3-C4: 1.509
C4:C5: 1.373
C5:S6: 1.696
S6:N7: 1.641
N7:C8: 1.320
C8-C9: 1.498
C9-C10: 1.530
C10-C11: 1.535
C11-C12: 1.528
C12-O13: 1.405
C12-C14: 1.481
C14#N15: 1.156
C10-C16: 1.533
C16-S17: 1.815
S17-C18: 1.760
S17=O19: 1.437
S17=O20: 1.443
C16-C3: 1.533
C8:C4: 1.423

angle: value (degrees)
C1-N2-C3: 113.9
N2-C3-C4: 114.3
N2-C3-C16: 110.2
C4-C3-C16: 109.1
C3-C4-C5: 126.8
C3-C4-C8: 123.5
C5-C4-C8: 109.6
C4-C5-S6: 109.1
C5-S6-N7: 95.7
S6-N7-C8: 109.2
N7-C8-C9: 121.1
N7-C8-C4: 116.3
C9-C8-C4: 122.5
C8-C9-C10: 111.2

COC(=O)c1c(C(C)=O)cc2nc(NN)sc2c1B(O)O

bond: length (Å)
C1-O2: 1.435
O2-C3: 1.329
C3=O4: 1.212
C3-C5: 1.498
C5:C6: 1.411
C6-C7: 1.494
C7-C8: 1.508
C7=O9: 1.215
C6:C10: 1.388
C10:C11: 1.389
C11:N12: 1.383
N12:C13: 1.297
C13-N14: 1.365
N14-N15: 1.410
C13:S16: 1.752
S16:C17: 1.745
C17:C18: 1.406
C18-B19: 1.584
B19-O20: 1.367
B19-O21: 1.348
C18:C5: 1.403
C17:C11: 1.406

angle: value (degrees)
C1-O2-C3: 114.4
O2-C3-O4: 123.4
O2-C3-C5: 111.3
O4-C3-C5: 125.1
C3-C5-C6: 118.3
C3-C5-C18: 119.5
C6-C5-C18: 122.1
C5-C6-C7: 120.2
C5-C6-C10: 120.1
C7-C6-C10: 119.5
C6-C7-C8: 118.5
C6-C7-O9: 120.7
C8-C7-O9: 120.8
C6-C10-C11: 119.7

CS[C@]1(CCO)C[C@H](CCn2cccn2)CCN1

bond: length (Å)
C1-S2: 1.804
S2-C3: 1.830
C3-C4: 1.534
C4-C5: 1.523
C5-O6: 1.415
C3-C7: 1.535
C7-C8: 1.531
C8-C9: 1.530
C9-C10: 1.522
C10-N11: 1.448
N11:C12: 1.351
C12:C13: 1.379
C13:C14: 1.405
C14:N15: 1.332
C8-C16: 1.529
C16-C17: 1.524
C17-N18: 1.466
N18-C3: 1.467
N15:N11: 1.342

angle: value (degrees)
C1-S2-C3: 101.9
S2-C3-C4: 112.4